[Material]
____________
A distorted molecule: computed positions (Å), displacements from the relaxed shape (Å), forces (eV/Å, ±0.009) and work on the way back, half of force times distance (eV); atoms in the order of the SMILES, hydrogens last

**C#CC[C@H]1CC[C@H](CF)C1**

atom,x (Å),y (Å),z (Å),dx (Å),dy (Å),dz (Å),Fx (eV/Å),Fy (eV/Å),Fz (eV/Å),work (eV)
C1,-2.77,1.50,1.27,0.00,0.00,0.00,-10.39,0.43,20.01,0.00
C2,-2.28,1.48,0.32,-0.06,0.00,0.13,11.90,-0.53,-22.80,1.84
C3,-1.52,1.44,-1.09,0.00,0.00,0.00,-1.10,0.02,2.26,0.00
C4,-0.20,0.66,-1.02,0.00,0.00,0.00,-0.29,0.10,0.21,0.00
C5,0.83,1.27,-0.06,0.00,0.00,0.00,0.02,0.00,-0.02,0.00
C6,1.69,0.09,0.36,0.00,0.00,0.00,0.03,-0.02,0.01,0.00
C7,0.65,-1.01,0.58,0.00,0.00,0.00,0.00,0.00,0.01,0.00
C8,1.22,-2.41,0.65,0.00,0.00,0.00,0.00,0.02,-0.02,0.00
F9,1.88,-2.72,-0.54,0.00,0.00,0.00,-0.01,0.00,0.01,0.00
C10,-0.37,-0.81,-0.55,0.00,0.00,0.00,0.00,-0.01,0.01,0.00
H11,-3.27,1.54,2.20,0.00,0.00,0.00,0.06,-0.02,-0.07,0.00
H12,-2.18,0.98,-1.83,0.00,0.00,0.00,-0.10,0.00,0.21,0.00
H13,-1.33,2.46,-1.42,0.00,0.00,0.00,-0.10,0.00,0.21,0.00
H14,0.22,0.66,-2.03,0.00,0.00,0.00,-0.02,0.01,-0.02,0.00
H15,0.31,1.68,0.81,0.00,0.00,0.00,-0.02,0.01,0.00,0.00
H16,1.39,2.08,-0.52,0.00,0.00,0.00,0.00,0.00,0.01,0.00
H17,2.36,-0.20,-0.45,0.00,0.00,0.00,-0.01,0.00,0.01,0.00
H18,2.29,0.29,1.25,0.00,0.00,0.00,0.00,0.00,0.00,0.00
H19,0.15,-0.83,1.54,0.00,0.00,0.00,0.01,-0.01,-0.01,0.00
H20,1.95,-2.50,1.45,0.00,0.00,0.00,0.01,0.00,0.01,0.00
H21,0.43,-3.15,0.79,0.00,0.00,0.00,0.00,0.00,0.00,0.00
H22,-1.38,-1.00,-0.21,0.00,0.00,0.00,0.01,0.00,-0.01,0.00
H23,-0.15,-1.49,-1.37,0.00,0.00,0.00,0.00,-0.01,0.01,0.00

Sum of the work: 1.84 eV. Energy above the relaxed shape: 1.68 eV

-----

## Computed geometry of CSCP(CSC)[C@@H]1CNCC[C@@H]1N, C9H21N2PS2 (gas phase, Å, at the energy minimum)

35
CSCP(CSC)[C@@H]1CNCC[C@@H]1N
C -3.5743 -0.2815 2.1276
S -3.3995 -1.1349 0.5510
C -1.6108 -1.3832 0.5479
P -0.6771 0.1964 0.2599
C -1.2411 0.5255 -1.4634
S -0.8089 -0.7379 -2.6823
C -1.8473 -0.1730 -4.0415
C 1.0354 -0.5167 0.0439
C 1.4872 -1.2427 1.3260
N 1.7066 -0.3713 2.4716
C 2.6759 0.6739 2.1577
C 2.3280 1.4703 0.9036
C 2.0946 0.5448 -0.2833
N 1.7060 1.3360 -1.4466
H -4.6285 -0.0419 2.2424
H -3.2648 -0.9277 2.9471
H -2.9931 0.6374 2.1378
H -1.3257 -1.8206 1.5044
H -1.4060 -2.1102 -0.2398
H -2.3295 0.5899 -1.4015
H -0.8310 1.4861 -1.7663
H -1.6851 -0.8513 -4.8758
H -1.5714 0.8357 -4.3414
H -2.8963 -0.2009 -3.7549
H 1.0054 -1.2483 -0.7713
H 0.7827 -2.0237 1.6063
H 2.4370 -1.7424 1.1133
H 0.8299 0.0612 2.7389
H 2.7649 1.3342 3.0195
H 3.6462 0.1868 2.0252
H 3.1370 2.1667 0.6653
H 1.4254 2.0616 1.0716
H 3.0298 -0.0114 -0.4550
H 1.5495 0.7340 -2.2475
H 2.4487 1.9790 -1.6902

Rotational constants (GHz): 0.555, 0.382, 0.256
____________

[Request]
Copy the lines before this from the one with "-1.4466" on.

[Reply]
N 1.7060 1.3360 -1.4466
H -4.6285 -0.0419 2.2424
H -3.2648 -0.9277 2.9471
H -2.9931 0.6374 2.1378
H -1.3257 -1.8206 1.5044
H -1.4060 -2.1102 -0.2398
H -2.3295 0.5899 -1.4015
H -0.8310 1.4861 -1.7663
H -1.6851 -0.8513 -4.8758
H -1.5714 0.8357 -4.3414
H -2.8963 -0.2009 -3.7549
H 1.0054 -1.2483 -0.7713
H 0.7827 -2.0237 1.6063
H 2.4370 -1.7424 1.1133
H 0.8299 0.0612 2.7389
H 2.7649 1.3342 3.0195
H 3.6462 0.1868 2.0252
H 3.1370 2.1667 0.6653
H 1.4254 2.0616 1.0716
H 3.0298 -0.0114 -0.4550
H 1.5495 0.7340 -2.2475
H 2.4487 1.9790 -1.6902

Rotational constants (GHz): 0.555, 0.382, 0.256

Bush’s Brain
For a moment, I thought Sen. John F. Kerry was the exception to the rule that all liberals are secretly obsessed—even though they tell each other they don’t believe in it—with IQ.
The Thursday before the election, Tom Brokaw interviewed Kerry on the “NBC Nightly News” and told him, “Someone has analyzed the president’s military aptitude tests and yours and concluded that he has a higher IQ than you do.”
Kerry instantly dismissed this news with admirable nonchalance, “That’s great. More power.”
I was especially interested in Kerry’s response because that “someone” who had estimated Kerry’s and Bush’s IQs was me.
I had long been struck by how so many liberals were convinced that Bush was an idiot compared to Kerry. For example, Howell Raines, the former executive editor of the New York Times, asked: “Does anyone in America doubt that Kerry has a higher IQ than Bush? I’m sure the candidates’ SATs and college transcripts would put Kerry far ahead.”
Yet the scarlet letters “IQ” had almost never appeared in Raines’s Times. Ten years ago, The Bell Curve proved an enormous bestseller, but the backlash against the book banished IQ from the media. Still, as politically incorrect as cognitive tests have become, colleges and the military have not dropped them. They are simply too useful in sorting large numbers of applicants.
Nor have people stopped talking privately about IQ—especially liberals, who seem to believe, with deepest sincerity, both that IQ is an utterly discredited concept and that liberals are better than conservatives because liberals have much higher IQs.
Democrats constantly sneer at Republicans’ IQs. Misspelling “potato” ended Dan Quayle’s political career, and Google lists 225,000 web pages—few of them complimentary—that include the words “Bush” and “IQ.”
In 2001, some jokers issued a prank press release claiming the (nonexistent) “Lovenstein Institute” had scientifically proven that Bill Clinton has a (Galileo-like) IQ of 182, while George H.W. Bush (who was graduated Phi Beta Kappa from Yale in 2.5 years) had a below average 98 and his son (who has degrees from Yale and Harvard) only a 91. Garry Trudeau fell for this transparent nonsense and shoved it into “Doonesbury.”
Similarly, last May hundreds of liberal websites and even the august Economist magazine succumbed to another IQ hoax, this one claiming that the average IQ in states that voted for Gore was absurdly higher (for example, 113 in Connecticut) than in states that voted Bush (87 in Utah). Immediately following Bush’s victory, this fictitious table spread over the Internet again.
In truth, I don’t believe anybody has measured average state IQs since the huge post-Sputnik Project TALENT study in 1960. If you look instead at a rough proxy such as the National Assessment of Educational Progress achievement tests for public-school eighth graders, you’ll find that Gore states beat Bush states by only a tiny amount.
A more direct comparison of the parties’ voters can be found in the 2000 exit poll, where Bush voters reported an average educational level negligibly greater than Gore voters. Gore did best among high-school dropouts and those who had undertaken postgraduate studies, with Bush leading among those in between. (Many Democrats with advanced degrees, by the way, are public-school teachers with credentials in the easy field of education.)
In the 2002 midterm elections, voters supporting Republican House candidates were particularly well-educated. The GOP won 58 percent to 40 percent among college graduates and even captured a majority among postgrads for the first time in many years.
In 2004, Bush’s majority was more downscale. If you assume that high-school dropouts averaged 10 years of schooling, high-school grads 12 years, those who attended college but didn’t graduate 14 years, college grads 16, and postgrads 18, then Kerry voters claimed 14.64 years of education and Bush voters 14.48 years or only about six weeks less schooling.
Democrats’ denunciations of the president’s IQ bemuse me because Bush strikes me as a lazy but clever and unscrupulous operator who, ever since he quit drinking in 1987, has contrived to get whatever he wants out of life. As I wrote in the Oct. 11 American Conservative in a review of John Sayles’s film “Silver City,” in which Chris Cooper portrays a moronic politician with Bush’s mannerisms, “In the president’s lone losing race, his 1978 run for Congress from West Texas, the victor stressed Bush’s two Ivy League degrees. Bush resolved never to allow himself to be outdumbed again. And the Democrats haven’t outsmarted him since.”
Back in 1999, Charles Murray, co-author of The Bell Curve, and I estimated from Bush’s SAT of 1206 (about 1280 under the easier scoring system adopted in 1995) that his IQ fell somewhere around the 95th percentile. The late leftist historian Jim Chapin estimated that Bush’s IQ of roughly 125 probably falls in the second quartile of presidents, a little below average, while Al Gore, who scored about 10 points higher, was in the third quartile. You don’t have to be a genius to be president.
In contrast to Bush, Kerry is from Massachusetts, where intellectual pretensions are popular. Yet there was little hard evidence that Kerry was as brilliant as his flatterers claimed. Unlike Bush, who attended Harvard Business School, Kerry went to plebian Boston College for law school, and his transcripts and test scores appeared to be locked away.
Then a Navy vet named Sam Sewell pointed out to me that the Kerry campaign had posted online an obscure military report giving the cryptic score Kerry had made on the IQ-like test he took when he applied to Officer Candidate School in 1966. After three weeks of research, I determined that Kerry had achieved the average score for applicants to OCS.
In comparison, Bush scored somewhat above average on the Air Force Officer Qualifying Test, which was normed against applicants to the Air Force Academy. Those are both good scores—officer applicants are well above the national average. The two men were clearly fairly similar in mental ability when seniors at Yale. Based on my research into the details of these two similar but different tests, if I had to bet, I’d wager Bush would have scored higher if they had both taken the same test back in the Sixties.
When Kerry insouciantly replied to Brokaw as if he didn’t care what he scored on a 90-minute exam 38 years ago, as if he believed that all that he had accomplished since then was the proper measure of the man, I was impressed.
But then Kerry broke the spell by quibbling about my research, “I don’t know how they’ve done it, because my record is not public. So I don’t know where you’re getting that from.” Evidently, IQ mattered to Kerry, too.
A few days later, Brokaw went on Don Imus’s radio show and revealed just how much it bugged Kerry that I had said Bush probably had a slightly higher IQ. After the cameras had stopped rolling, Kerry had rationalized to Brokaw, “I must have been drinking the night before I took that military aptitude test.”
Steve Sailer is TAC’s film critic. He also writes for VDARE.com and iSteve.com